Material.
/*
# Crystal structures (computed, ±3 kJ/mol per atom)

CuCrZrS4
Space group P2_1 (No. 4), 28 atoms in the conventional cell
Cell: a = 3.581 Å, b = 10.423 Å, c = 13.351 Å, β = 91.55 °
Zr ×2; neighbours 7 S at 2.50–2.77 Å
Zr ×2; neighbours 6 S at 2.53–2.58 Å
Cr ×2; neighbours 6 S at 2.31–2.51 Å
Cr ×2; neighbours 6 S at 2.33–2.51 Å
Cu ×2; neighbours 5 S at 2.30–2.91 Å
Cu ×2; neighbours 4 S at 2.32–2.44 Å
S ×2; neighbours 1 Cu at 2.32 Å, 1 Cr at 2.50 Å, 2 Zr at 2.53–2.56 Å
S ×2; neighbours 1 Cu at 2.30 Å, 2 Cr at 2.40 Å, 1 Zr at 2.77 Å
S ×2; neighbours 2 Cr at 2.39–2.43 Å, 1 Cu at 2.42 Å, 1 Zr at 2.65 Å
S ×2; neighbours 1 Cr at 2.31 Å, 2 Zr at 2.56–2.59 Å, 2 Cu at 2.68–2.91 Å
S ×2; neighbours 2 Cu at 2.38 Å, 1 Cr at 2.51 Å, 2 Zr at 2.58 Å
S ×2; neighbours 2 Cr at 2.43 Å, 2 Zr at 2.56–2.64 Å
S ×2; neighbours 1 Cr at 2.33 Å, 2 Zr at 2.50–2.53 Å
S ×2; neighbours 2 Cu at 2.34–2.44 Å, 2 Cr at 2.49–2.51 Å, 1 Zr at 2.56 Å
Volume 124.5 Å³ per formula unit, formation energy -726 kJ/mol

CuCrZrS4
Space group P2/m (No. 10), 14 atoms in the conventional cell
Cell: a = 6.040 Å, b = 3.568 Å, c = 11.676 Å, β = 90.82 °
Zr ×2; neighbours 6 S at 2.51–2.58 Å
Cr ×2; neighbours 6 S at 2.43–2.48 Å
Cu ×1; neighbours 6 S at 2.38–2.56 Å
Cu ×1; neighbours 6 S at 2.47–2.58 Å
S ×2; neighbours 1 Cu at 2.38 Å, 1 Cr at 2.48 Å, 2 Zr at 2.52 Å
S ×2; neighbours 2 Cr at 2.43 Å, 1 Cu at 2.47 Å, 1 Zr at 2.51 Å
S ×2; neighbours 2 Cr at 2.45 Å, 1 Zr at 2.55 Å, 2 Cu at 2.56 Å
S ×2; neighbours 1 Cr at 2.44 Å, 2 Zr at 2.58 Å, 2 Cu at 2.58 Å
Volume 125.8 Å³ per formula unit, formation energy -759 kJ/mol

CuCrZrS4
Space group P1 (No. 1), 28 atoms in the conventional cell
Cell: a = 6.115 Å, b = 7.151 Å, c = 12.550 Å, α = 98.25 °, β = 95.20 °, γ = 90.00 °
Zr ×1; neighbours 6 S at 2.44–2.62 Å
Zr ×1; neighbours 6 S at 2.50–2.58 Å
Zr ×1; neighbours 6 S at 2.46–2.59 Å
Zr ×1; neighbours 6 S at 2.50–2.58 Å
Cr ×1; neighbours 6 S at 2.41–2.47 Å
Cr ×1; neighbours 6 S at 2.39–2.50 Å
Cr ×1; neighbours 6 S at 2.41–2.47 Å
Cr ×1; neighbours 6 S at 2.46–2.47 Å
Cu ×1; neighbours 4 S at 2.20–2.36 Å
Cu ×1; neighbours 4 S at 2.19–2.38 Å
Cu ×1; neighbours 4 S at 2.25–2.31 Å
Cu ×1; neighbours 4 S at 2.19–2.38 Å
S ×1; neighbours 1 Cu at 2.19 Å, 2 Cr at 2.41 Å, 1 Zr at 2.62 Å
S ×1; neighbours 1 Cu at 2.38 Å, 2 Cr at 2.43–2.46 Å, 1 Zr at 2.50 Å
S ×1; neighbours 2 Cr at 2.43 Å, 1 Zr at 2.46 Å
S ×1; neighbours 2 Cu at 2.36–2.38 Å, 2 Cr at 2.47–2.50 Å, 1 Zr at 2.58 Å
S ×1; neighbours 1 Zr at 2.44 Å, 2 Cr at 2.46 Å
S ×1; neighbours 2 Cu at 2.36 Å, 2 Cr at 2.47–2.50 Å, 1 Zr at 2.58 Å
S ×1; neighbours 1 Cu at 2.31 Å, 2 Cr at 2.45 Å, 1 Zr at 2.59 Å
S ×1; neighbours 1 Cu at 2.38 Å, 2 Cr at 2.43–2.46 Å, 1 Zr at 2.50 Å
S ×1; neighbours 1 Cu at 2.20 Å, 1 Cr at 2.42 Å, 2 Zr at 2.55–2.59 Å
S ×1; neighbours 1 Cu at 2.36 Å, 1 Cr at 2.48 Å, 2 Zr at 2.53 Å
S ×1; neighbours 1 Cu at 2.29 Å, 1 Cr at 2.47 Å, 2 Zr at 2.52 Å
S ×1; neighbours 1 Cu at 2.35 Å, 1 Cr at 2.47 Å, 2 Zr at 2.54 Å
S ×1; neighbours 1 Cu at 2.29 Å, 1 Cr at 2.47 Å, 2 Zr at 2.52 Å
S ×1; neighbours 1 Cu at 2.25 Å, 1 Cr at 2.39 Å, 2 Zr at 2.56 Å
S ×1; neighbours 1 Cu at 2.19 Å, 1 Cr at 2.41 Å, 2 Zr at 2.55–2.58 Å
S ×1; neighbours 1 Cu at 2.37 Å, 1 Cr at 2.46 Å, 2 Zr at 2.53 Å
Volume 135.2 Å³ per formula unit, formation energy -766 kJ/mol

CuCrZrS4
Space group P1 (No. 1), 28 atoms in the conventional cell
Cell: a = 3.598 Å, b = 11.185 Å, c = 13.269 Å, α = 91.30 °, β = 90.18 °, γ = 92.02 °
Zr ×1; neighbours 6 S at 2.53–2.59 Å
Zr ×1; neighbours 6 S at 2.50–2.63 Å
*/

Request.
How many lines above contain "the"?

Reply.
4